10 such astronomical events that you will see only once in your life
In the universe, astronomical events happen every day, but some of those events are known to us, but most of the events are not known to us.
Astronomers around the world keep a close eye on these events to find out what is happening in the universe.
What follows is numbers from a calculation that someone left in the article.
'''
Relaxed crystal structure (computed, machine-learned potential, ±0.03 eV/atom)

### LiFe5TiO8
Space group P1 (No. 1), 15 atoms in the conventional cell
Cell: a = 5.945 Å, b = 6.051 Å, c = 6.083 Å, α = 119.81 °, β = 118.67 °, γ = 90.09 °
Li ×1 at 0.0717 0.3516 0.2077; neighbours 4 O at 1.75–1.93 Å
Ti ×1 at 0.5476 0.5288 0.5567; neighbours 6 O at 1.89–2.21 Å, 1 Fe at 2.72 Å
Fe ×1 at 0.1576 0.8960 0.2930; neighbours 4 O at 1.90–1.95 Å
Fe ×1 at 0.8672 0.1019 0.7021; neighbours 4 O at 1.91–2.09 Å
Fe ×1 at 0.0307 0.5574 0.6137; neighbours 5 O at 1.94–2.18 Å, 1 Ti at 2.72 Å
Fe ×1 at 0.5135 0.0178 0.0117; neighbours 6 O at 1.96–2.22 Å
Fe ×1 at 0.5134 0.4941 0.0115; neighbours 6 O at 1.96–2.22 Å
O ×1 at 0.3022 0.7747 0.0495; neighbours 4 Fe at 1.90–2.10 Å
O ×1 at 0.7668 0.7485 0.9965; neighbours 1 Ti at 1.93 Å, 3 Fe at 1.95–2.22 Å
O ×1 at 0.2593 0.2836 0.5154; neighbours 1 Li at 1.92 Å, 3 Fe at 1.94–2.19 Å, 1 Ti at 2.10 Å
O ×1 at 0.2593 0.7306 0.5149; neighbours 1 Li at 1.93 Å, 3 Fe at 1.94–2.20 Å, 1 Ti at 2.10 Å
O ×1 at 0.7189 0.2388 0.9769; neighbours 1 Li at 1.75 Å, 3 Fe at 1.96–2.07 Å
O ×1 at 0.2758 0.2770 0.0541; neighbours 1 Li at 1.79 Å, 3 Fe at 2.09–2.12 Å, 1 Ti at 2.21 Å
O ×1 at 0.7384 0.7218 0.4983; neighbours 1 Ti at 1.89 Å, 3 Fe at 1.91–2.14 Å
O ×1 at 0.7379 0.2775 0.4980; neighbours 1 Ti at 1.89 Å, 3 Fe at 1.91–2.14 Å
Volume 158.1 Å³ per formula unit, formation energy −1.810 eV/atom

Relaxed crystal structure (±0.7 kcal/mol per atom)

### Li2Fe2TiO5
Space group Cc (No. 9), 40 atoms in the conventional cell
Cell: a = 5.031 Å, b = 14.761 Å, c = 5.029 Å, β = 108.23 °
Li ×4 at 0.0512 0.7511 0.0005
Li ×4 at 0.0426 0.9475 0.9963
Ti ×4 at 0.0580 0.8528 0.5017
Fe ×4 at 0.0523 0.6517 0.5049
Fe ×4 at 0.0446 0.4538 0.4938
O ×4 at 0.7999 0.7490 0.2505
O ×4 at 0.3031 0.6472 0.2303
O ×4 at 0.2881 0.8486 0.2610
O ×4 at 0.3228 0.5564 0.7634
O ×4 at 0.7877 0.5541 0.2476
Volume 88.7 Å³ per formula unit, formation energy -521 kcal/mol
'''
These scientists are always watching the shallow trajectory of astronomical events in the universe. But there are some such incidents which happen only once in a century.
Today I will tell you about 10 such astronomical events which are going to happen in our future.
All these events will happen only once in your life time and you will be able to see it only once in your life time.
10 such astronomical events that you will see only once in your life
10. Halley's commet
The comet named Halley was named after the scientist Edmund Halley. Edmund discovered this comet in 1531.
This comet orbits our sun once every 75 years. When this comet comes close to our earth, it can be seen with its own eyes without any telescope circling the sun.
The last time the Halley comet circled the sun was in 1986 and it was closest to us in this year.
Next time it will revolve around the sun in 2061 and come closer to us. The comet is 9 miles in length and 5 miles in width. And it comes close to us circling the sun for 46 million miles.
When it is close to us and when we see with our eyes, we see a long streak behind it and this sight is wonderful in itself. If you are a child now, you will be able to see it only once in your life in 2062.
9. Near Earth Asteroid flyby
In April 2029, a large-sized Asteroid will pass between the Earth and the Moon. When scientists first discovered about it in 2004, scientists said that it could hit the Earth and its collision could cause heavy damage.
But later on this asteroid 99942 Apophis was deeply studied and it was found that it would not hit the Earth but would pass between the Earth and the Moon.
When it passes through the Earth's orbit in 2029, its distance will be 31000 kilometers from us and many space craft orbiting the earth at the same distance. The size of this asteroid is 340 meters. For the first time, an asteroid of such a large size will pass close to the earth and we will be able to lift it.
8. Total Solar Eclipse
By the way, every year there is a solar eclipse somewhere. But this solar eclipse occurring in 2027 is most different and prominent.
The time of complete solar eclipse is 2 to 3 minutes. But the solar eclipse on July 16, 2186 will be the longest solar eclipse in the world in the last 10,000 years.
This full solar eclipse will last for 7 minutes and 28 seconds. However, to see the longest solar eclipse in 10 thousand years, in 2186, none of us will be alive. Therefore, we will not be able to see the longest solar eclipse.
But in the whole 10 thousand years, we will be able to see the second largest solar eclipse, because this solar eclipse will be seen on 2 August 2027.
Friends, this is also not a minor time. This too will be seen for the entire 6 minutes and 22 seconds. Such a long eclipse to the Sun is not an ordinary thing and this eclipse will be seen in almost every corner of the world in full or in part.
7. Supernova
When a star reaches the end of its life, it collapsing on its own and then has a terrible explosion and this explosion is considered to be the most dangerous in the whole universe, called supernova.
It was last seen on 23 February 1987 in a star explosion. Which was named suoernova 1987 A.
According to scientists, a bigger supernova can be seen in the next 50 years. With the help of an ordinary telescope, this giant supernova can also be seen during the day and at night it can also be seen with open eyes.
6. Venus Occults Jupiter
The last encounter of venus and jupiter was about 200 years ago in 1818. And venus and jupiter are about to face each other once again. On 22 November 2065, venus and jupiter will come face to face.
Usually this is not seen but we will be able to see this incident sometime before sunrise on this day. This historical astronomical event can only be seen with the help of telescope.
5. Leonid Meteor Shower
This mysterious astronomer incident was first revealed in 1833. This event occurs every 33 years. This incident is called Leonid Meteor Shower. When many asteroids enter the gravitational attraction of the Earth, then Meteor Shower happens.
This is the event when you can see a lot of stars falling apart. This whole incident is like a shower of breaking of many stars. Next time this incident will be seen in 2031.
4. Planetary Alignment
It is a very rare occurrence of all the planets in the Solar System. And such an event is going to happen 472 years from today, when the eight planets will come in a straight line.
6 May 2492, All planets will come in a row. But none of us will live to see this historical event till that time.
But friends, do not lose heart. In the year 2040, you can see five planets in a straight line on eight planets. On 8 September 2040, Jupiter Saturn Mars Vince and Mercury will come together in a straight line. It will be a historical event in itself and it will not cause any holocaust on the earth.
3. Transit of Earth from Mars
For the first time in the 21st century, the Earth will pass between Mars and the Sun. From 10 November 2084, the Earth passed through Mars and the Sun.
Till date, no human has gone to Mars. But if before 2084 we humans reach Mars and if we are there at that time then we will be able to see the Earth passing between Mars and Sun.
This is exactly the same as in an eclipse. Just like the moon comes between the sun and the earth, the earth will come between Mars and the sun and in this situation our earth from Mars will look like a small black color while passing in front of the sun.
After 2084, this incident will occur again in 2394.
2. Supermoon
The supermoon was seen in November 2016, when the moon was 14% larger than its normal size.
____________
# Ce2S3 polymorphs (computed, from a machine-learned potential, ±3 kJ/mol)

A) I-42d, 117.9 Å³ per formula unit, relative energy 9.9 kJ/mol
   Ce: 8 S at 2.83–3.21 Å
   Ce: 8 S at 2.85–3.05 Å
   Ce: 8 S at 2.87–3.10 Å
   S: 6 Ce at 2.87–3.21 Å
   S: 5 Ce at 2.83–3.04 Å
   S: 5 Ce at 2.84–3.05 Å

B) Pnma, 118.3 Å³ per formula unit, relative energy 0.0 kJ/mol
   Ce: 7 S at 2.84–3.00 Å
   Ce: 8 S at 2.83–3.10 Å
   S: 5 Ce at 2.83–2.98 Å
   S: 5 Ce at 2.86–2.95 Å
   S: 5 Ce at 2.84–3.10 Å


# Ce2S3O18 polymorphs (±7 meV/atom)

A) P1, 338.7 Å³ per formula unit, energy above the lowest 0 meV/atom; a = 6.448 Å, b = 8.523 Å, c = 12.757 Å, α = 94.1 °, β = 90.2 °, γ = 104.3 °
   Ce: 7 to 8 O at 2.11–2.98 Å
   S: 4 O at 1.42–1.55 Å
   O: 0 to 1 S at 1.42–1.55 Å, 0 to 2 Ce at 2.11–2.98 Å, 0 to 1 O at 1.20 Å

B) Cc, 349.5 Å³ per formula unit, energy above the lowest 8 meV/atom; a = 17.555 Å, b = 6.890 Å, c = 12.268 Å, β = 109.6 °
   Ce: 7 to 9 O at 1.90–2.84 Å
   S: 4 O at 1.42–1.75 Å
   O: 0 to 1 O at 1.20–1.31 Å, 0 to 1 S at 1.42–1.75 Å, 0 to 2 Ce at 1.90–2.84 Å


# Ce2Si2O7 polymorphs

A) Pca2_1, 139.8 Å³ per formula unit, relative energy 16 meV/atom
   Ce: 8 to 10 O at 2.34–3.09 Å
   Si: 4 O at 1.57–1.66 Å
   O: 1 to 2 Si at 1.57–1.66 Å, 1 to 3 Ce at 2.34–3.09 Å
B) P2_1/c, 152.1 Å³ per formula unit, relative energy 11 meV/atom
   Ce: 8 O at 2.27–2.81 Å
   Si: 4 O at 1.60–1.65 Å
   O: 1 to 2 Si at 1.60–1.65 Å, 0 to 3 Ce at 2.27–2.81 Å
C) P4_1, 140.1 Å³ per formula unit, relative energy 0 meV/atom
   Ce: 8 to 9 O at 2.36–3.31 Å
   Si: 4 O at 1.59–1.67 Å
   O: 1 to 2 Si at 1.59–1.67 Å, 1 to 3 Ce at 2.36–3.31 Å


# Ce2ThO6 polymorphs

1) P-3m1, 121.5 Å³ per formula unit, energy above the lowest 0 meV/atom; a = 3.859 Å, c = 9.420 Å
   Ce (0.333, 0.667, 0.662): 8 O at 2.30–2.36 Å
   Th (0.000, 0.000, 0.000): 8 O at 2.38–2.42 Å
   O (0.000, 0.000, 0.257): 3 Ce at 2.36 Å, 1 Th at 2.42 Å
   O (0.333, 0.667, 0.912): 1 Ce at 2.35 Å, 3 Th at 2.38 Å
   O (0.667, 0.333, 0.581): 4 Ce at 2.30–2.36 Å
2) Immm, 121.4 Å³ per formula unit, energy above the lowest 1 meV/atom; a = 3.858 Å, b = 5.449 Å, c = 11.551 Å
   Ce (0.000, 0.500, 0.668): 8 O at 2.33–2.35 Å
   Th (0.500, 0.000, 0.500): 8 O at 2.38 Å
   O (0.500, 0.245, 0.000): 2 Ce at 2.35 Å, 2 Th at 2.38 Å
   O (0.500, 0.253, 0.669): 3 Ce at 2.33–2.35 Å, 1 Th at 2.39 Å


# Ce2UO6 polymorphs

a) P-3m1, 118.2 Å³ per formula unit, energy above the lowest 2 meV/atom; a = 3.822 Å, c = 9.343 Å
   Ce (0.333, 0.667, 0.666): 8 O at 2.33–2.37 Å
   U (0.000, 0.000, 0.000): 8 O at 2.31–2.33 Å
   O (0.000, 0.000, 0.247): 1 U at 2.31 Å, 3 Ce at 2.35 Å
   O (0.333, 0.667, 0.920): 3 U at 2.33 Å, 1 Ce at 2.37 Å
   O (0.667, 0.333, 0.584): 4 Ce at 2.33 Å
b) Immm, 118.1 Å³ per formula unit, energy above the lowest 0 meV/atom; a = 3.820 Å, b = 5.401 Å, c = 11.451 Å
   Ce (0.000, 0.000, 0.667): 8 O at 2.34 Å
   U (0.500, 0.500, 0.500): 8 O at 2.32 Å
   O (0.500, 0.252, 0.665): 1 U at 2.32 Å, 3 Ce at 2.34 Å
   O (0.500, 0.753, 0.000): 2 U at 2.33 Å, 2 Ce at 2.35 Å


# Ce2Zn17 polymorphs (±3 kcal/mol)

a) P6_3/mmc, 310.9 Å³ per formula unit, energy above the lowest 0.4 kcal/mol; a = 9.022 Å, c = 8.820 Å
   Ce (0.333, 0.667, 0.750): 20 Zn at 3.11–3.41 Å
   Ce (0.000, 0.000, 0.250): 18 Zn at 3.18–3.48 Å, 2 Ce at 4.41 Å
   Zn (0.330, 0.958, 0.250): 10 Zn at 2.60–2.95 Å, 2 Ce at 3.18–3.22 Å
   Zn (0.500, 0.000, 0.000): 10 Zn at 2.60–2.76 Å, 2 Ce at 3.41 Å
   Zn (0.333, 0.667, 0.103): 13 Zn at 2.59–2.95 Å, 1 Ce at 3.11 Å
____________
Before 2016, the moon with such a large size was seen in 1948. Such an event will happen again on 6 December 2052 when we will be destined to see the biggest moon of the 21st century.
In 2052, this moon will be closest to the Earth and this moon will reflect more light than usual.
1. Sedna will be rich to perihelion
'''
## Crystal structure (calculated, ±0.7 kcal/mol per atom)

Sr3YB3O9
Space group R-3 (No. 148), 96 atoms in the conventional cell
Cell: a = 12.311 Å, c = 9.332 Å
Sr ×18 at 0.0904 0.2917 0.6460; neighbours 9 O at 2.46–3.10 Å
Y ×3 at 0.0000 0.0000 0.5000; neighbours 6 O at 2.21 Å
Y ×3 at 0.6667 0.3333 0.3333; neighbours 6 O at 2.28 Å
B ×18 at 0.8551 0.0567 0.7619; neighbours 3 O at 1.36–1.39 Å
O ×18 at 0.3392 0.4069 0.4748; neighbours 1 B at 1.36 Å, 4 Sr at 2.46–3.10 Å
O ×18 at 0.1184 0.9415 0.3826; neighbours 1 B at 1.39 Å, 1 Y at 2.21 Å, 3 Sr at 2.75–2.83 Å
O ×18 at 0.7116 0.2121 0.4784; neighbours 1 B at 1.39 Å, 1 Y at 2.28 Å, 2 Sr at 2.52–2.74 Å
Volume 204.1 Å³ per formula unit, formation energy -1216 kcal/mol
Same arrangement of atoms: Sr3ScB3O9


## Crystal structures (±5 kJ/mol per atom)

Na3Sn2Nb2Si3P3O24
Space group P1 (No. 1), 111 atoms in the conventional cell
Cell: a = 8.725 Å, b = 8.744 Å, c = 22.132 Å, α = 90.03 °, β = 90.06 °, γ = 119.77 °
Na: neighbours 6 to 8 O at 2.30–3.04 Å
Nb: neighbours 6 O at 1.88–2.08 Å
Si: neighbours 4 O at 1.58–1.66 Å
Sn: neighbours 6 O at 1.94–2.13 Å
P: neighbours 4 O at 1.51–1.54 Å
O: neighbours 0 to 1 P at 1.51–1.54 Å, 0 to 1 Nb at 1.88–2.08 Å, 0 to 1 Si at 1.58–1.66 Å, 0 to 2 Na at 2.30–3.04 Å, 0 to 1 Sn at 1.94–2.13 Å
Volume 488.5 Å³ per formula unit, formation energy -9470 kJ/mol

---

Ti2Pd3
Space group Cmcm (No. 63), 20 atoms in the conventional cell
Cell: a = 14.198 Å, b = 4.659 Å, c = 4.587 Å
Ti ×8 at 0.6078 0.7288 0.7500
Pd ×8 at 0.8044 0.2820 0.2500
Pd ×4 at 0.5000 0.2096 0.7500
Volume 75.9 Å³ per formula unit, formation energy -305 kJ/mol

---

LuPd2Si
Space group Pnma (No. 62), 16 atoms in the conventional cell
Cell: a = 7.155 Å, b = 6.891 Å, c = 5.384 Å
Lu ×4 at 0.9720 0.7500 0.3605
Si ×4 at 0.6209 0.7500 0.6398
Pd ×8 at 0.8206 0.5514 0.9069
Volume 66.4 Å³ per formula unit, formation energy -392 kJ/mol

---

TmAu2
Space group I4/mmm (No. 139), 6 atoms in the conventional cell
Cell: a = 3.631 Å, c = 8.876 Å
Tm ×2 at 0.5000 0.5000 0.5000
Au ×4 at 0.5000 0.5000 0.1662
Volume 58.5 Å³ per formula unit, formation energy -248 kJ/mol
Same arrangement of atoms: DyAg2, GdAg2, GdAu2, ErAg2
'''
The article goes on here.
A small sow planet called Sedna is orbiting our sun. But this circle is in oval shape. When it reaches closest to the sun it is called perihelion and when it goes farthest it is called uphelion.
When Sedna is closest to the sun, then the distance between it and the sun is 97 aestronomical units. How far this distance is, you can guess from this that 97 aestronomical units are 3.5 times more than the distance between the sun and Pluto.
That is, when it is closest to the sun, then the distance between it and the sun is about 20 billion kilo meters and when it is the farthest from the sun, then the distance between it and the sun is 937 aestronomical units. That is, more than 200 billion kilometers.
It takes about 11400 years to make one round of the sun and in 2076 this miniature planet is going to come closest to its perihelion i.e. sun and this will be the time for us to know about this mysterious dwarf planet.
Till date, we have not found that Sedna is built from our own solar system or it is part of another system and the gravity of our solar system is trapped in the force.
The distance between it and the Sun is incredible. And how and what the surface of the planet is made of is also not known.
Out of all these events in the future, which event was the most exciting to you, please tell me by commenting.